In this piece for National Epilepsy Week exploring the theme of #EpilepsyTogether, Nicole O’Connor from Dublin writes about how her family supports her with her epilepsy; raises awareness of some of the common myths out there about epilepsy; how she worked together with her medical team around her pregnancies; and how she discusses her epilepsy with her daughter Amelia……..
In October 2016 I had my first confirmed seizure. My second and third seizures followed a couple of days later. These were tonic clonic seizures but since then, I mainly experience simple partial seizures and occasionally, I have partial complex seizures.
I am usually completely aware but can't always communicate during a simple partial seizure. I repeat myself and my words come out jumbled up. Sometimes I may also have a tremor or a small amount of shaking in one of my limbs or on one side of my body. In my partial complex seizures, I am aware of the seizure - at least in the beginning. I have all the same symptoms of my simple partial seizures except they are always accompanied by some kind of tremor or shaking, and I lose awareness or consciousness during the seizure.
I received my official diagnosis and began medication in April of 2017. As many people will reading this will know, it took some time it to find the right medication to treat my condition.
After the journey that was 2017, at the beginning of 2018, I unexpectedly became pregnant. I consulted with my medical team and the decision was made to stay on my medication rather than move to another one.
My pregnancy went well – barring a few simple partial seizures - and myself and my partner welcomed the wonderful Amelia in August 2018. However, it was a stressful period.
While becoming a new mother is a joyous occasion, I knew by working with my medical team that my seizures mainly occurred due to lack of sleep, stress and if I wasn’t eating or drinking regularly. Every new parent reading this will know that routine is difficult to come by when welcoming a new-born.
-- calculated results --
/*
Proton affinities (calculated, gas phase, 298.15 K, from a machine-learned potential, ±2 kJ/mol)

O=C1CCC([N+](=O)[O-])N1:

ion formed: atom, proton affinity (kJ/mol)
O=[N+]([O-])C1CCC(=[OH+])N1: O, 833

O=C1CCC([SiH3])N1:

[OH+]=C1CCC([SiH3])N1: O, 894

O=C1CCCN1:

[OH+]=C1CCCN1: O, 892

C=CN1CCCCC1=O:

C=CN1CCCCC1=[OH+]: O, 907

CC1CCN(C)C(=O)C1:

CC1CCN(C)C(=[OH+])C1: O, 932

CC1CCN(N)C(=O)C1:

CC1CCN(N)C(=[OH+])C1: O, 933
CC1CCN([NH3+])C(=O)C1: N, 892

CC1CCN(S)C(=O)C1:

CC1CCN(S)C(=[OH+])C1: O, 914

CC1CCNC(=O)C1:

CC1CCNC(=[OH+])C1: O, 915

CN1CCC(F)CC1=O:

CN1CCC(F)CC1=[OH+]: O, 913

CN1CCC(S)CC1=O:

CN1CCC(S)CC1=[OH+]: O, 914
CN1CCC([SH2+])CC1=O: S, 790

CN1CCCCC1=O:

CN1CCCCC1=[OH+]: O, 929
*/
The idea of having a seizure while home alone with my daughter caused me a lot of anxiety and stress. Thankfully, this only happened on one occasion while on maternity leave. I do get an Aura before my seizures and on this occasion, I was able to call my partner, put Amelia back in the buggy and sit down before the seizure occurred.
My partner was amazing with ensuring we took all the best steps with managing my seizures after I had my daughter. He took the last feed at night so I could go to sleep early to ensure I was getting enough sleep.
~~~
**Conformers of C=CC/C(O)=C/C(=O)CCO, computed (isolated molecules, atoms numbered as in the SMILES, hydrogens last, ±0.4 kJ/mol)**

conformer: shape | energy above the lowest (kJ/mol)
- 1: C1-C2-C3-C4 116°; C2-C3-C4-O5 165°; C3-C4-O5-H17 179°; C4-C6-C7-O8 0°; C6-C7-C9-C10 -173°; hydrogen bond O5-H···O8 1.66 Å; hydrogen bond O11-H···O8 2.14 Å | 0.0
- 2: C1-C2-C3-C4 -124°; C2-C3-C4-O5 -64°; C3-C4-O5-H17 179°; C4-C6-C7-O8 0°; C6-C7-C9-C10 173°; hydrogen bond O5-H···O8 1.66 Å; hydrogen bond O11-H···O8 2.13 Å | 0.8
- 3: C1-C2-C3-C4 115°; C2-C3-C4-O5 -73°; C3-C4-O5-H17 178°; C4-C6-C7-O8 0°; C6-C7-C9-C10 -173°; hydrogen bond O5-H···O8 1.66 Å; hydrogen bond O11-H···O8 2.13 Å | 3.1
- 4: C1-C2-C3-C4 4°; C2-C3-C4-O5 77°; C3-C4-O5-H17 -179°; C4-C6-C7-O8 0°; C6-C7-C9-C10 173°; hydrogen bond O5-H···O8 1.66 Å; hydrogen bond O11-H···O8 2.13 Å | 4.2
- 5: C1-C2-C3-C4 6°; C2-C3-C4-O5 77°; C3-C4-O5-H17 -179°; C4-C6-C7-O8 0°; C6-C7-C9-C10 -176°; hydrogen bond O5-H···O8 1.66 Å; hydrogen bond O11-H···O8 2.14 Å | 4.3
~~~
It is a journey living with epilepsy and one of the real challenges we had was when Amelia witnessed me having a seizure during the first lockdown – when she was about 18 months old. It really frightened her and it upset me that I had to make my daughter aware of epilepsy when she was so young.
Together, we made the decision to try and explain it to her in a way she could understand. We sat her down and explained to her that sometimes Mammy's brain gets the hiccups. We told her that if that happened not to panic and to just sit near mammy until it stopped. Or if Daddy was home to go get Daddy. And that is what she does.
Usually after the seizure stops, she attempts to wake me by rubbing my hair or kissing my cheek.
Telling her about my epilepsy and how to react was the best decision we made. My seizures do not phase her now and they don’t scare her because she knows what she should do. Now that she is almost 4, we are expanding on her knowledge in terms of being potentially able to call emergency services or calling her Dad.
I wanted to write this piece for National Epilepsy Week as I want women with epilepsy to know that epilepsy doesn’t mean that you can’t have a family. Talk to your medical team and they can guide you. While my first pregnancy was unplanned, they were there to provide information and advice. We are now planning on having a second child, and I am actively consulting with my medical team around this.
I want the public to know that not all seizures are the same – I have the type of seizures that might go unnoticed so being educated about epilepsy is crucial. Finally, I hope my story of how my family have supported me is of some help to others. Epilepsy can be a challenging condition, but we all need accept the help that is there and work together to help improve awareness and understanding.
Thank you, Nicole, for sharing and highlighting so many important points as part of National Epilepsy Week. In particular, we would like to highlight Nicole’s point around planning a pregnancy. Epilepsy does not prevent a woman from having a family – but it is important that pre-conceptual planning takes place where possible. Like Nicole is doing, consult with your medical team and have discussions with them around becoming pregnant. Work with your team together. Visit the 'Women' section of our website, where you will find further details and information on planning a pregnancy.